Take Care of Your Pets This Summer Using These Tips

Summer pet-safety guide thumbnail

Pets are widely regarded as members of the family. We frequently bring them along on our trips and spend as much time as we can with them. As a result, we must also look after the health of our animal companions. As summer approaches, most of us are eager to get outside and enjoy the sun with our families, friends, and, even our pets. But keep in mind that summertime fun comes with the real possibility of heat exhaustion and heat stroke especially among canine and feline companions. Summer pet safety is critical to keep your furry friends safe from the heat and other dangers. Every pet owner is responsible for protecting their animal companions from the hazards of summer whether it is outside of the yard or within our home. Simple precautions and safeguards will help ensure that your pets have a happy, enjoyable, and safe summer.

There are two main causes of overheating in pets: external factors and internal factors.

1. High temperatures, humidity, and a lack of shade or water are examples of external factors.

If you leave your pet outside on a hot day with no access to shade or water, they are more likely to overheat. Similarly, if you take your dog for a walk or a run during the hottest part of the day, he or she is more likely to overheat as a result of the external heat.

2. Age, breed, and health conditions are examples of internal factors.

Older pets, for example, may struggle to regulate their body temperature and are more prone to heatstroke. Overheating is also more common in breeds with thick coats or shortened snouts. Furthermore, pets with medical conditions such as obesity or heart disease may have a more difficult time cooling down and are more prone to overheating.

Cats and dogs, unlike humans, do not have the natural ability to sweat to regulate their body temperature. With only drinking water, panting, and, for some breeds, shedding for relief, our household pets are vulnerable to heatstroke and other summer dangers. We’ll go over how you can keep your pets safe even when the temperatures are at their highest.

The article is interrupted here by simulation data:
'''
## Crystal structures (calculated, ±5 kJ/mol per atom)

Zr2CuGa
Space group Fm-3m (No. 225), 16 atoms in the conventional cell
Cell: a = 6.580 Å
Zr ×8 at 0.7500 0.7500 0.7500
Ga ×4 at 0.5000 0.5000 0.5000
Cu ×4 at 0.0000 0.0000 0.0000
Volume 71.2 Å³ per formula unit, formation energy −153 kJ/mol

Li4FeNbW2O12
Space group P1 (No. 1), 20 atoms in the conventional cell
Cell: a = 5.062 Å, b = 5.394 Å, c = 7.428 Å, α = 85.09 °, β = 89.88 °, γ = 89.99 °
Li ×1 at 0.9985 0.5991 0.2756
Li ×1 at 0.5002 0.0687 0.8103
Li ×1 at 0.0059 0.5826 0.8052
Li ×1 at 0.4952 0.0496 0.2630
Nb ×1 at 0.5003 0.5254 0.5159
Fe ×1 at 0.0012 0.0139 0.0040
W ×1 at 0.0070 0.0263 0.4991
W ×1 at 0.4928 0.4992 0.0147
O ×1 at 0.6910 0.8039 0.4239
O ×1 at 0.8769 0.9785 0.7283
O ×1 at 0.6750 0.1810 0.0444
O ×1 at 0.8180 0.3016 0.4240
O ×1 at 0.2087 0.2996 0.9243
O ×1 at 0.6344 0.4843 0.7451
O ×1 at 0.3717 0.4741 0.2475
O ×1 at 0.8024 0.6689 0.0475
O ×1 at 0.1759 0.6717 0.5561
O ×1 at 0.3065 0.7805 0.9302
O ×1 at 0.1181 0.9665 0.2578
O ×1 at 0.3204 0.1671 0.5542
Volume 202.1 Å³ per formula unit, formation energy −4561 kJ/mol

-----

## Crystal structures (computed, machine-learned potential, ±0.03 eV/atom)

### Co5Te4Br2O12
Space group C2/c (No. 15), 92 atoms in the conventional cell
Cell: a = 20.198 Å, b = 5.248 Å, c = 16.322 Å, β = 124.61 °
Co ×4; neighbours 6 O at 2.02–2.33 Å
Co ×8; neighbours 5 O at 2.00–2.21 Å, 1 Br at 2.61 Å
Co ×8; neighbours 6 O at 2.03–2.27 Å
Te ×8; neighbours 3 O at 1.83–1.92 Å
Te ×8; neighbours 3 O at 1.88–1.89 Å
Br ×8; neighbours 1 Co at 2.61 Å
O ×8; neighbours 1 Te at 1.92 Å, 3 Co at 2.08–2.18 Å
O ×8; neighbours 1 Te at 1.88 Å, 2 Co at 2.03–2.08 Å
O ×8; neighbours 1 Te at 1.88 Å, 2 Co at 2.00–2.03 Å
O ×8; neighbours 1 Te at 1.89 Å, 3 Co at 2.08–2.33 Å
O ×8; neighbours 1 Te at 1.83 Å, 1 Co at 2.06 Å
O ×8; neighbours 1 Te at 1.88 Å, 3 Co at 2.02–2.27 Å
Volume 356.0 Å³ per formula unit, formation energy -1.180 eV/atom

### Co7Te4Br6O12
Space group C2/c (No. 15), 116 atoms in the conventional cell
Cell: a = 20.650 Å, b = 8.501 Å, c = 14.656 Å, β = 124.99 °
Co ×8; neighbours 4 O at 2.04–2.09 Å, 2 Br at 2.62–3.16 Å
Co ×8; neighbours 4 O at 1.99–2.14 Å, 2 Br at 2.53–2.73 Å
Co ×8; neighbours 4 O at 1.97–2.20 Å, 2 Br at 2.56–2.88 Å
Co ×4; neighbours 2 O at 1.94 Å, 4 Br at 2.66–2.72 Å
Te ×8; neighbours 3 O at 1.86–1.95 Å
Te ×8; neighbours 3 O at 1.85–1.88 Å
Br ×8; neighbours 3 Co at 2.66–2.88 Å
Br ×8; neighbours 2 Co at 2.53–2.62 Å
Br ×8; neighbours 3 Co at 2.56–3.16 Å
O ×8; neighbours 1 Te at 1.85 Å, 2 Co at 1.99–2.10 Å
O ×8; neighbours 1 Te at 1.88 Å, 2 Co at 1.94–1.97 Å
O ×8; neighbours 1 Te at 1.86 Å, 2 Co at 2.02 Å
O ×8; neighbours 1 Te at 1.86 Å, 2 Co at 2.04–2.07 Å
O ×8; neighbours 1 Te at 1.95 Å, 3 Co at 2.06–2.20 Å
O ×8; neighbours 1 Te at 1.89 Å, 2 Co at 2.01–2.09 Å
Volume 526.9 Å³ per formula unit, formation energy -1.083 eV/atom

### ZnCoTeBr2O3
Space group Pccn (No. 56), 64 atoms in the conventional cell
Cell: a = 10.574 Å, b = 15.864 Å, c = 7.686 Å
Zn ×8; neighbours 2 O at 1.95–1.99 Å, 2 Br at 2.37 Å
Co ×8; neighbours 4 O at 2.01–2.14 Å, 2 Br at 2.63–3.00 Å
Te ×8; neighbours 3 O at 1.87–1.89 Å
Br ×8; neighbours 1 Zn at 2.37 Å, 1 Co at 3.00 Å
Br ×8; neighbours 1 Zn at 2.38 Å, 1 Co at 2.63 Å
O ×8; neighbours 1 Te at 1.89 Å, 1 Zn at 1.99 Å, 1 Co at 2.02 Å
O ×8; neighbours 1 Te at 1.87 Å, 1 Zn at 1.95 Å, 1 Co at 2.08 Å
O ×8; neighbours 1 Te at 1.88 Å, 2 Co at 2.01–2.14 Å
Volume 161.2 Å³ per formula unit, formation energy -1.205 eV/atom
'''

Heat Stroke and Heat Exhaustion

Overheating can be fatal to your pet, resulting in heat exhaustion and possibly heat stroke. Knowing the warning signs of these conditions, as well as what to do if your pet is in distress, could save your pet’s life.

  • Heat Exhaustion Symptoms
  • Weakness
  • Diarrhea or vomiting that may be bloody
  • Increased body temperature
  • Increased salivation results in dry gums.
  • Confusion
  • Excessive or heavy panting
  • Breathing difficulties or deep breathing (hyperventilation)
  • accelerated heart rate
  • Inattention

Heat Exhaustion Symptoms Leading to Heat Stroke

  • Breathing that is shallow (leading to very slow shallow breathing)
  • Gums that are gray or pale in color
  • Diarrhea or vomiting, usually accompanied by blood
  • Coma
  • Seizures

If your pet exhibits symptoms of heat exhaustion:

  • Remove him from the heat and the sun as soon as possible.
  • Offer your pet a cool drink, but do not force it to drink.
  • Cool your pet down by placing cool wet washcloths or towels on its head and footpads. Never use ice or extremely cold water because they can raise the temperature by constricting the blood vessels.
  • Even if the animal appears to be fine, take it to the veterinarian as soon as possible to ensure that no internal damage has occurred.

Pet-safety tips to follow this summer season

Here are some of the common summer pet safety tips that you can use as a guide;

1. Never leave your pet in a vehicle.

It is not an option to park in the shade and leave the windows open. Even if you are only running a quick errand, your pet’s temperature in a hot car can quickly rise and they can overheat in a very short period of time. It only takes minutes for dangerous levels to rise, resulting in heatstroke and even death.

2. Stay away from hot surfaces.

Another one of our summer pet safety tips is being aware of the temperature outside. One part of your pet you should keep an eye on in the summer, it’s their paws. As the summer season progresses, temperatures can soar, heating up surfaces such as asphalt and metal. When pets walk or linger on these heated surfaces, their bodies heat up quickly and their paw pads may burn. If your pets typically go outside during the hottest times of day, take precautions by gradually changing their walking schedule.

If you can’t avoid it, consider either carrying them until you get past the asphalt or purchasing pet shoes to protect their paw pads from the heat. If you have a pet carrier or a pet stroller, you may want to use those as well.

3. Adjust the temperature of the room.

The outside temperature reflects the temperature inside the home, making it more difficult to keep things cool. If you have pets and plan to leave them at home for the day while you’re away, leave your air conditioner on in a conservative and comfortable setting. It’s also a good idea to close your blinds and curtains to reduce the effects of sunlight coming in through the windows. Make sure your pets have access to a shade that is away from windows.

If you have smaller pets, such as hamsters, rabbits, and guinea pigs, consider keeping their cages out of direct sunlight and away from places that can get too hot. Because they are smaller animals, they overheat faster than larger pets like dogs and cats, so never leave them outside of their cages or houses. You can also keep a jar of ice or a freezing bottle of water next to their cages to keep them cool – just don’t put it inside their cages or they’ll get too cold.

4. Maintain proper pet grooming

Another one of the summer pet safety tips is maintaining proper grooming. A common question among pet owners is whether or not your pet needs a haircut to match the heat. The answer is dependent on the type of pet you have and the thickness of their coat.

Cats, in general, do a good job of regulating their own body temperature, so shaving their fur won’t help them much. Instead, thoroughly brush through their coat to aid in shedding. While the same logic applies to short-haired dogs with thin fur, those with thicker coats

Grooming is an essential part of pet care that should not be overlooked. Shaving off your furry friends’ fur may result in sunburns, so it’s best to opt for lightweight haircuts instead to avoid overheating and sunburns.

Read Also: 12 Pet Essentials Every Fur-Parent Should Have

5. Apply sunscreen

While this is most likely your first-time hearing about cats and dogs getting sunburned, it is a very real possibility and included in our summer pet safety. Consult your veterinarian before using sunscreen on your pet, as those with short fine hair and pink skin are more prone to sunburn. It is also beneficial to consult with your veterinarian about the best sunscreens for pets, as there are products designed specifically for animal use.

6. Staying hydrated

It’s summer, and life is easy, but that doesn’t mean it’s easy for our four-legged friends. Dogs and cats, like humans, need to stay hydrated, and with the scorching heat, it’s even more important to make sure they’re getting enough to drink. While this may seem obvious, it is critical that pets have access to drinking water throughout the day. Consider bringing an extra bottle of water for them if you’re bringing them out with you. Frozen treats are an excellent way to keep your pets cool internally, and they would enjoy it.

7. Keep an eye out for parasites

Parasites such as fleas and ticks, like the throngs of people who flock to picturesque destinations during the summer, use the season to strike. If your pet cat or dog is not properly cared for, they can easily become targets of these pests. Protect your pet with preventive products such as oral tablets, spot creams, and flea collars. Check your pet’s coat for any lingering fleas and ticks after every trip outside the house.

8. Possibility of Toxic Foods

Summer means more get-togethers with family and friends. While you might enjoy the food at the family barbecue, keep in mind that many foods consumed by humans are toxic to pets. Remember, never give your pet table scraps. It’s tempting to show them how much you care by giving them a treat from the table, but many of the foods we eat can do more harm than good. Instead, give your pet a special treat or chew made just for them. We can help our pets stay happy and healthy all year long if we treat responsibly and keep an eye out for table scraps.

9. Consult with your veterinarian

Pasted in at this point: a table of results
+++
## Relaxed crystal structures (calculated, from a machine-learned potential, ±0.7 kcal/mol per atom)

Na6Al2Ta6Si9S3O48
Space group P1 (No. 1), 222 atoms in the conventional cell
Cell: a = 8.730 Å, b = 15.095 Å, c = 22.111 Å, α = 89.50 °, β = 89.89 °, γ = 89.99 °
Na: neighbours 5 to 8 O at 2.24–3.03 Å
Ta: neighbours 6 O at 1.83–2.28 Å
Al: neighbours 5 to 6 O at 1.76–2.29 Å
Si: neighbours 4 O at 1.56–1.67 Å
S: neighbours 4 O at 1.43–1.51 Å
O: neighbours 0 to 1 Si at 1.56–1.67 Å, 0 to 1 Ta at 1.83–2.28 Å, 0 to 1 S at 1.43–1.51 Å, 0 to 3 Na at 2.24–3.03 Å, 0 to 1 Al at 1.76–2.29 Å
Volume 971.2 Å³ per formula unit, formation energy -4740 kcal/mol

Na6Al3TaSi4S2O24
Space group P1 (No. 1), 120 atoms in the conventional cell
Cell: a = 8.611 Å, b = 8.711 Å, c = 21.607 Å, α = 88.50 °, β = 88.94 °, γ = 60.78 °
Na: neighbours 5 to 9 O at 2.20–3.05 Å
Ta: neighbours 6 O at 1.86–2.19 Å
Al: neighbours 4 to 6 O at 1.73–2.18 Å
Si: neighbours 4 O at 1.57–1.69 Å
S: neighbours 4 O at 1.43–1.51 Å
O: neighbours 0 to 1 Si at 1.57–1.69 Å, 0 to 1 Al at 1.73–2.18 Å, 0 to 3 Na at 2.20–3.05 Å, 0 to 1 S at 1.43–1.51 Å, 0 to 1 Ta at 1.86–2.19 Å
Volume 471.4 Å³ per formula unit, formation energy -2478 kcal/mol

Na2AlTaSi2SO12
Space group Cc (No. 9), 76 atoms in the conventional cell
Cell: a = 15.061 Å, b = 8.703 Å, c = 8.931 Å, β = 126.12 °
Na ×4 at 0.3184 0.0551 0.2466; neighbours 9 O at 2.29–3.05 Å
Na ×4 at 0.7430 0.7566 0.5132; neighbours 6 O at 2.28–2.63 Å
Ta ×4 at 0.1085 0.2478 0.0693; neighbours 6 O at 1.89–2.08 Å
Al ×4 at 0.9009 0.7280 0.9301; neighbours 6 O at 1.77–2.27 Å
Si ×4 at 0.4959 0.9562 0.2369; neighbours 4 O at 1.59–1.66 Å
Si ×4 at 0.1459 0.8811 0.2495; neighbours 4 O at 1.58–1.67 Å
S ×4 at 0.3554 0.4036 0.2462; neighbours 4 O at 1.43–1.51 Å
O ×4 at 0.3464 0.3576 0.0839; neighbours 1 S at 1.43 Å, 1 Al at 2.27 Å
O ×4 at 0.4185 0.0523 0.0509; neighbours 1 Si at 1.59 Å, 1 Al at 1.80 Å, 2 Na at 2.39–2.90 Å
O ×4 at 0.5286 0.3218 0.0832; neighbours 1 Si at 1.58 Å, 1 Al at 1.77 Å
O ×4 at 0.6598 0.6400 0.9469; neighbours 1 Si at 1.66 Å, 1 Ta at 1.91 Å, 1 Na at 2.43 Å
O ×4 at 0.5618 0.9205 0.9114; neighbours 1 Si at 1.66 Å, 1 Ta at 1.89 Å, 1 Na at 3.05 Å
O ×4 at 0.4578 0.6562 0.9185; neighbours 1 S at 1.49 Å, 1 Ta at 2.00 Å, 1 Na at 3.05 Å
O ×4 at 0.7492 0.6926 0.7662; neighbours 1 Si at 1.61 Å, 1 Al at 1.88 Å, 2 Na at 2.28–2.45 Å
O ×4 at 0.4182 0.1503 0.7601; neighbours 1 Si at 1.60 Å, 1 Al at 1.82 Å, 2 Na at 2.29–2.41 Å
O ×4 at 0.8464 0.9335 0.7588; neighbours 1 S at 1.43 Å, 1 Al at 2.18 Å, 1 Na at 2.36 Å
O ×4 at 0.2697 0.3230 0.2545; neighbours 1 S at 1.51 Å, 1 Ta at 2.08 Å, 2 Na at 2.46–2.63 Å
O ×4 at 0.5868 0.8547 0.2379; neighbours 1 Si at 1.63 Å, 1 Ta at 1.95 Å, 1 Na at 2.34 Å
O ×4 at 0.1561 0.0708 0.2358; neighbours 1 Si at 1.67 Å, 1 Ta at 1.96 Å, 2 Na at 2.39–2.58 Å
Volume 236.4 Å³ per formula unit, formation energy -1173 kcal/mol

* * *

# Relaxed crystal structures (calculated, machine-learned potential, ±0.7 kcal/mol per atom)

### Li4Al3Si3ClO12
Space group P-43n (No. 218), 46 atoms in the conventional cell
Cell: a = 8.394 Å
Li ×8 at 0.1738 0.1738 0.1738; neighbours 3 O at 2.01 Å, 1 Cl at 2.53 Å
Al ×6 at 0.0000 0.7500 0.5000; neighbours 4 O at 1.74 Å
Si ×6 at 0.7500 0.0000 0.5000; neighbours 4 O at 1.62 Å
Cl ×2 at 0.5000 0.5000 0.5000; neighbours 4 Li at 2.53 Å
O ×24 at 0.6432 0.9070 0.6315; neighbours 1 Si at 1.62 Å, 1 Al at 1.74 Å, 1 Li at 2.01 Å
Volume 295.7 Å³ per formula unit, formation energy -1643 kcal/mol

---

### ZnNi9O10
+++

A regular trip to the veterinarian is a must regardless of the season. Ensure that your pets’ tests are completed and that any medication they require is always available. If you have any concerns or want to learn more about your pets, a visit or consultation with your preferred veterinarian is preferable than using the internet to determine signs and symptoms. Pets with medical issues are also more vulnerable to heat. However, regardless of health, breed, or age, it is always important to keep an eye on your pets. If you have any doubts, don’t be afraid to consult with your veterinarian.

10. Keep them cool

You can assist your pet in cooling off with a doggy pool, sprinkler, or hose, but limit their time outside and keep an eye out for signs of heatstroke, such as panting, drooling, weakness, or collapse. You should also schedule a wellness checkup with your veterinarian at least once a year and follow their recommendations for flea and tick prevention and other health issues.

Keep a close eye on your pet when they’re near or in the water if you’re taking them to the pool or the beach. Consider purchasing flotation devices for them if you plan to take them swimming. It is also critical to keep them away from drinking pool water because swimming pool water contains chemicals that are harmful not only to humans but also to pets. Also, if your pets did swim in the pool, rinse them with clean water to remove the chlorine and salt from their fur.

Read also: 7 Tips to be a Responsible Pet Owner in your Community

Summer pet-safety tips for Reptiles, amphibians, and fish

If you take care of exotic pets, it’s crucial to maintain their recommended temperature range. Overheating can be extremely dangerous for many species in hot weather. Here are some of the summer safety tips for exotic pets that can be useful to remember.

  • Fish tanks and reptile or amphibian enclosures should be kept out of direct sunlight.
  • Check the temperature levels inside fish tanks, reptile and amphibian enclosures on a regular basis to ensure they are set to the proper temperature range.
  • Changing water – To prevent overheating in fish tanks, you may need to perform water changes. Fill ponds with water and provide pond fish with access to shaded areas created by aquatic plants.

Summer pet-safety tips for Birds

Keep captive birds indoors out of direct sunlight and provide shaded areas for aviary birds. All birds require clean, fresh water for drinking and bathing. Many birds, such as parrots, enjoy being gently misted with cool water to keep them cool and their feathers in good condition. If you take your birds outside for fresh air and sunlight, make sure they are in a secure aviary, cage, or carrier to prevent them from escaping.

  • When birds are flying around inside your home, turn off the ceiling fans.
  • Check the condition of the window screens. This will keep insects out while keeping your birds in.
  • Take your bird safely outside in its carrier or travel cage.
  • To avoid overheating, make sure your bird can seek shade inside its cage or carrier while traveling or at home. Never expose an acrylic carrier or cage to direct sunlight.

Understanding about summer safety for animals can mean the difference between a happy summer with your pets and one in which your pets suffer from avoidable seasonal accidents, injuries, or even death.

It is our responsibility as their guardians and caretakers to keep our pets safe. Giving them love and attention for their well-being is what we should do; in return, they give us support and love in our day-to-day lives as part of the family while living in the same home.